What It’s Like To Be An Instructional Assistant In Newhouse
When I applied for graduate school I had no idea how I was going to pay for it. My parents couldn’t really help out and I definitely couldn’t contribute any money. I had a scholarship but still needed money to cover expenses such as driving, groceries, and rent. Luckily, on the Newhouse application for graduate school you can choose whether you want to be eligible to receive a scholarship or be an Instructional Assistant (IA). If you’ve ever heard of a Teacher’s Assistant (TA) that’s basically what it is; you get to assist with teaching a class or simply be an aid for a professor. I clicked yes for both and hoped for the best either way.
A week or so later, I got approved to be an IA and get paid $17.63 per hour for up to 15 hours a week. The moral of the story is to just go for it because you never know what good can happen for you.
Now, you may think that working only 15 hours a week and being in school for only 12 credits is fine, but think again. This is a strenuous, one-year program. On paper it says 12 credits, but 12 credits in the Broadcast and Digital Journalism program really means about 20 hours outside of the classroom alone and then 15+ from being an IA. I knew what I signed up for prior to applying for this program and knew I would be busy basically all week.
-- simulation data --
'''
Crystal structures (computed, ±1.2 kcal/mol per atom)

Ag2La4Se7
Space group Pc (No. 7), 26 atoms in the conventional cell
Cell: a = 7.494 Å, b = 12.517 Å, c = 7.906 Å, β = 108.96 °
La ×2 at 0.1816 0.7055 0.7871; neighbours 8 Se at 2.98–3.57 Å
La ×2 at 0.5509 0.4378 0.9439; neighbours 8 Se at 2.93–3.63 Å
La ×2 at 0.9832 0.3561 0.7316; neighbours 8 Se at 3.00–3.40 Å
La ×2 at 0.4776 0.8726 0.2349; neighbours 6 Se at 2.89–3.14 Å
Ag ×2 at 0.7006 0.1919 0.2668; neighbours 5 Se at 2.71–3.07 Å
Ag ×2 at 0.0847 0.9567 0.6012; neighbours 3 Se at 2.59–2.71 Å
Se ×2 at 0.5622 0.3333 0.5873; neighbours 5 La at 2.98–3.13 Å
Se ×2 at 0.8516 0.2048 0.9885; neighbours 2 Ag at 2.63–2.79 Å, 4 La at 3.03–3.63 Å
Se ×2 at 0.8236 0.5732 0.8142; neighbours 5 La at 2.98–3.25 Å, 1 Ag at 3.07 Å
Se ×2 at 0.0453 0.8402 0.0349; neighbours 2 Ag at 2.59–2.79 Å, 3 La at 3.00–3.14 Å
Se ×2 at 0.3326 0.7515 0.4745; neighbours 4 La at 2.90–3.09 Å, 1 Ag at 3.05 Å
Se ×2 at 0.2322 0.4941 0.1030; neighbours 6 La at 2.98–3.57 Å
Se ×2 at 0.4237 0.0862 0.3479; neighbours 2 Ag at 2.71 Å, 3 La at 2.89–3.12 Å
Volume 350.7 Å³ per formula unit, formation energy -518 kcal/mol

CdH8C2N4S2Br2
Space group Pnma (No. 62), 76 atoms in the conventional cell
Cell: a = 12.601 Å, b = 13.524 Å, c = 5.941 Å
Cd ×4 at 0.1521 0.7500 0.7201; neighbours 2 S at 2.52 Å, 2 Br at 2.62–2.68 Å
H ×8 at 0.1216 0.1560 0.6150; neighbours 1 N at 1.01 Å
H ×8 at 0.1061 0.1194 0.8938; neighbours 1 N at 1.01 Å
H ×8 at 0.1381 0.0439 0.3382; neighbours 1 N at 1.01 Å
H ×8 at 0.1296 0.9178 0.3911; neighbours 1 N at 1.01 Å
C ×8 at 0.1204 0.0076 0.6670; neighbours 2 N at 1.32 Å, 1 S at 1.73 Å
S ×8 at 0.1067 0.9187 0.8732; neighbours 1 C at 1.73 Å, 1 Cd at 2.52 Å
Br ×4 at 0.3647 0.7500 0.7415; neighbours 1 Cd at 2.68 Å
Br ×4 at 0.1170 0.7500 0.2855; neighbours 1 Cd at 2.62 Å
N ×8 at 0.1196 0.1015 0.7315; neighbours 2 H at 1.01 Å, 1 C at 1.33 Å
N ×8 at 0.1316 0.9880 0.4502; neighbours 2 H at 1.01 Å, 1 C at 1.32 Å
Volume 253.1 Å³ per formula unit, formation energy -152 kcal/mol

KAuCl3
Space group Pm-3m (No. 221), 5 atoms in the conventional cell
Cell: a = 5.015 Å
K ×1 at 0.5000 0.5000 0.5000; neighbours 12 Cl at 3.55 Å
Au ×1 at 0.0000 0.0000 0.0000; neighbours 6 Cl at 2.51 Å
Cl ×3 at 0.5000 0.0000 0.0000; neighbours 2 Au at 2.51 Å, 4 K at 3.55 Å
Volume 126.1 Å³ per formula unit, formation energy -118 kcal/mol
Same arrangement of atoms: HgSiO3, NaGeO3, SmPuO3, RbCuO3

EuAl3B4O12
Space group C2/c (No. 15), 80 atoms in the conventional cell
Cell: a = 7.202 Å, b = 9.307 Å, c = 11.040 Å, β = 103.15 °
Eu ×4 at 0.5000 0.4637 0.2500; neighbours 12 O at 2.34–3.11 Å
Al ×8 at 0.5558 0.2504 0.5286; neighbours 6 O at 1.84–1.94 Å
Al ×4 at 0.5000 0.9113 0.2500; neighbours 6 O at 1.85–1.93 Å
B ×8 at 0.6932 0.1866 0.2219; neighbours 3 O at 1.36–1.38 Å
B ×8 at 0.2508 0.9714 0.0046; neighbours 3 O at 1.37 Å
O ×8 at 0.4066 0.5972 0.0646; neighbours 1 B at 1.37 Å, 1 Al at 1.88 Å, 1 Eu at 2.36 Å
O ×8 at 0.3403 0.7641 0.2951; neighbours 1 B at 1.38 Å, 2 Al at 1.92 Å, 2 Eu at 3.03–3.11 Å
O ×8 at 0.5604 0.2606 0.1379; neighbours 1 B at 1.36 Å, 1 Al at 1.84 Å, 1 Eu at 2.35 Å
O ×8 at 0.2503 0.8803 0.4976; neighbours 1 B at 1.38 Å, 2 Al at 1.92–1.94 Å, 1 Eu at 3.01 Å
O ×8 at 0.6888 0.0421 0.2406; neighbours 1 B at 1.36 Å, 1 Al at 1.85 Å, 1 Eu at 2.34 Å
O ×8 at 0.4031 0.8967 0.0737; neighbours 1 B at 1.37 Å, 2 Al at 1.89–1.92 Å
Volume 180.2 Å³ per formula unit, formation energy -1461 kcal/mol

MgEr2V2O8
'''
Back to the page.
Being an IA has definitely allowed me to feel whole again by seeing undergraduates doing the same thing that I do daily. They are in the same program as me and usually say they love that they have graduate students being part of their class. They sometimes feel closer to me than the professor, in the sense that there is someone who has been through undergrad and is closer in age to help them through whatever they need. It’s more than just helping teach a class and being an assistant, it’s about making that relationship and bond with the student.
When I get phone calls and texts, or even students in class coming up to asking me about advice, it’s the best thing. They truly make my day and I’m sure it makes theirs too. Students ask to see my work to compare (though mine is not always at 100% either, they care enough to get feedback at all times), ask me for better ways to fix their technicalities, and also just ask me “AmĀ I going to get through this?” Every time, my answer is yes. Why? Because in this year’s graduate BDJ program, some students have not one lick of journalism experience and they got whipped into shape in less than 4 months and are now great multimedia storytellers. Plus, to make them feel even better, there are students who have non-journalism backgrounds and in a year, came out with a top 40-50 DMA job choice. If undergraduates have 4 years to become great like that and we have only one, I always tell them they are set up for greatness.
What follows is simulation data that someone left in the piece.
Crystal structure (computed, machine-learned potential, ±0.05 eV/atom)

Li15Pd4
Space group I-43d (No. 220), 76 atoms in the conventional cell
Cell: a = 10.552 Å
Li ×12 at 0.2500 0.1250 0.5000; neighbours 8 Li at 2.73–2.76 Å, 4 Pd at 2.85 Å
Li ×48 at 0.9606 0.3802 0.6555; neighbours 3 Pd at 2.60–2.79 Å, 7 Li at 2.68–2.91 Å
Pd ×16 at 0.2059 0.2941 0.7059; neighbours 12 Li at 2.60–2.85 Å
Volume 293.7 Å³ per formula unit, formation energy -0.214 eV/atom

---

LiPd3
Space group Pm-3m (No. 221), 4 atoms in the conventional cell
Cell: a = 3.816 Å
Li ×1 at 0.5000 0.5000 0.5000
Pd ×3 at 0.5000 0.0000 0.0000
Volume 55.6 Å³ per formula unit, formation energy −0.217 eV/atom

-----

# Crystal structures (computed, ±0.05 eV/atom)

SmEuCrSnO6
Space group F-43m (No. 216), 40 atoms in the conventional cell
Cell: a = 7.850 Å
Sm ×4 at 0.0000 0.0000 0.0000; neighbours 12 O at 2.78 Å
Eu ×4 at 0.5000 0.5000 0.5000; neighbours 12 O at 2.78 Å
Cr ×4 at 0.7500 0.2500 0.2500; neighbours 6 O at 1.93 Å
Sn ×4 at 0.2500 0.7500 0.7500; neighbours 6 O at 1.99 Å
O ×24 at 0.2500 0.4960 0.7500; neighbours 1 Cr at 1.93 Å, 1 Sn at 1.99 Å, 2 Sm at 2.78 Å, 2 Eu at 2.78 Å
Volume 120.9 Å³ per formula unit, formation energy -2.726 eV/atom

HoFe4Ge2
Space group P4_2/mnm (No. 136), 14 atoms in the conventional cell
Cell: a = 7.285 Å, c = 3.843 Å
Ho ×2 at 0.5000 0.5000 0.0000; neighbours 6 Ge at 2.93 Å, 12 Fe at 3.17–3.28 Å, 2 Ho at 3.84 Å
Fe ×8 at 0.0906 0.6463 0.0000; neighbours 4 Ge at 2.44–3.27 Å, 6 Fe at 2.51–2.71 Å, 3 Ho at 3.17–3.28 Å
Ge ×4 at 0.7850 0.7850 0.0000; neighbours 8 Fe at 2.44–3.27 Å, 3 Ho at 2.93 Å
Volume 102.0 Å³ per formula unit, formation energy -0.310 eV/atom

RbV2SeO7
Space group Pnma (No. 62), 44 atoms in the conventional cell
Cell: a = 18.099 Å, b = 5.433 Å, c = 7.090 Å
Rb ×4 at 0.5363 0.7500 0.7441; neighbours 11 O at 2.82–3.52 Å
V ×4 at 0.6191 0.7500 0.2280; neighbours 6 O at 1.61–2.19 Å
V ×4 at 0.3130 0.7500 0.0622; neighbours 4 O at 1.65–1.85 Å
Se ×4 at 0.1511 0.2500 0.0209; neighbours 3 O at 1.68–1.74 Å
O ×4 at 0.5366 0.7500 0.1417; neighbours 1 V at 1.61 Å, 3 Rb at 2.82–3.13 Å
O ×8 at 0.5960 0.4875 0.4231; neighbours 1 Se at 1.68 Å, 1 V at 2.03 Å, 2 Rb at 2.89–2.97 Å
O ×8 at 0.3345 0.0034 0.9370; neighbours 2 V at 1.68–1.97 Å, 1 Rb at 3.52 Å
O ×4 at 0.7752 0.2500 0.8781; neighbours 2 V at 1.65–2.19 Å
O ×4 at 0.8687 0.7500 0.2188; neighbours 1 Se at 1.74 Å, 1 V at 1.85 Å, 2 Rb at 3.22 Å
Volume 174.3 Å³ per formula unit, formation energy -2.064 eV/atom

Mg2Lu3MnS8
Space group C2/m (No. 12), 28 atoms in the conventional cell
Cell: a = 13.223 Å, b = 7.580 Å, c = 7.490 Å, β = 123.77 °
Lu ×4 at 0.7500 0.7500 0.5000; neighbours 6 S at 2.63–2.69 Å
Lu ×2 at 0.0000 0.0000 0.0000; neighbours 6 S at 2.64–2.67 Å
Mg ×4 at 0.8786 0.5000 0.1332; neighbours 4 S at 2.41–2.50 Å
Mn ×2 at 0.0000 0.0000 0.5000; neighbours 6 S at 2.43–2.76 Å
S ×8 at 0.0058 0.7722 0.2779; neighbours 1 Mn at 2.43 Å, 1 Mg at 2.50 Å, 2 Lu at 2.67–2.69 Å
S ×4 at 0.2489 0.5000 0.2551; neighbours 1 Mg at 2.42 Å, 2 Lu at 2.63 Å, 1 Mn at 2.76 Å
S ×4 at 0.7603 0.0000 0.7543; neighbours 1 Mg at 2.41 Å, 3 Lu at 2.64 Å
Volume 312.1 Å³ per formula unit, formation energy -1.865 eV/atom
The experience is like none other and I also learn things about myself and my craft that even I didn’t know before. If you’re thinking about applying, please do. If you do not get it right away, they’re always looking for more IAs throughout the whole year, so no worries.